Input:
<<<
## Relaxed crystal structures (computed, machine-learned potential, ±3 kJ/mol per atom)

CsW3Br3Cl4
Space group P-31c (No. 163), 44 atoms in the conventional cell
Cell: a = 9.982 Å, c = 14.636 Å
Cs ×2 at 0.0000 0.0000 0.0000; neighbours 6 Br at 3.54 Å, 6 Cl at 4.41 Å
Cs ×2 at 0.3333 0.6667 0.7500; neighbours 8 Cl at 3.75–4.30 Å, 6 Br at 3.86 Å
W ×12 at 0.1815 0.5162 0.1775; neighbours 4 Cl at 2.47–2.50 Å, 1 Br at 2.58 Å, 4 W at 2.59–2.62 Å
Br ×12 at 0.0465 0.6932 0.9160; neighbours 1 W at 2.58 Å, 2 Cs at 3.54–3.86 Å
Cl ×12 at 0.6238 0.6713 0.3208; neighbours 3 W at 2.48–2.50 Å, 2 Cs at 3.75–4.41 Å
Cl ×4 at 0.6667 0.3333 0.9565; neighbours 3 W at 2.47 Å, 1 Cs at 4.30 Å
Volume 315.8 Å³ per formula unit, formation energy -1053 kJ/mol

KIn2F7
Space group Immm (No. 71), 40 atoms in the conventional cell
Cell: a = 6.609 Å, b = 8.120 Å, c = 10.708 Å
K ×2 at 0.5000 0.5000 0.5000; neighbours 8 F at 2.73 Å
K ×2 at 0.5000 0.0000 0.5000; neighbours 10 F at 2.80–2.95 Å
In ×8 at 0.0000 0.7466 0.3081; neighbours 7 F at 2.06–2.16 Å
F ×16 at 0.6889 0.7307 0.3559; neighbours 2 In at 2.12–2.16 Å, 2 K at 2.73–2.95 Å
F ×4 at 0.0000 0.5000 0.2613; neighbours 2 In at 2.06 Å, 1 K at 2.80 Å
F ×4 at 0.5000 0.5000 0.1675; neighbours 2 In at 2.07 Å
F ×4 at 0.5000 0.7979 0.0000; neighbours 2 In at 2.09 Å
Volume 143.7 Å³ per formula unit, formation energy -2752 kJ/mol

CaNdMn2O6
Space group Pm (No. 6), 60 atoms in the conventional cell
Cell: a = 7.583 Å, b = 7.561 Å, c = 11.967 Å, β = 107.99 °
Ca ×1 at 0.4684 0.5000 0.9866; neighbours 10 O at 2.34–3.06 Å
Ca ×1 at 0.8637 0.0000 0.6784; neighbours 10 O at 2.35–3.05 Å
Ca ×1 at 0.6949 0.0000 0.3540; neighbours 10 O at 2.36–3.08 Å
Ca ×1 at 0.3045 0.5000 0.6488; neighbours 10 O at 2.36–3.12 Å
Ca ×1 at 0.1378 0.5000 0.3242; neighbours 10 O at 2.35–3.03 Å
Ca ×1 at 0.0254 0.0000 0.0130; neighbours 10 O at 2.35–3.09 Å
Nd ×1 at 0.3504 0.0000 0.6799; neighbours 12 O at 2.34–3.19 Å
Nd ×1 at 0.9805 0.5000 0.9895; neighbours 12 O at 2.34–3.16 Å
Nd ×1 at 0.8077 0.5000 0.6571; neighbours 12 O at 2.34–3.17 Å
Nd ×1 at 0.1940 0.0000 0.3416; neighbours 12 O at 2.35–3.20 Å
Nd ×1 at 0.6456 0.5000 0.3154; neighbours 12 O at 2.35–3.24 Å
Nd ×1 at 0.5274 0.0000 0.0114; neighbours 12 O at 2.34–3.19 Å
Mn ×2 at 0.1666 0.2507 0.8333; neighbours 6 O at 1.92–1.94 Å
Mn ×2 at 0.6662 0.2501 0.8332; neighbours 6 O at 1.93 Å
Mn ×2 at 0.5005 0.7494 0.4999; neighbours 6 O at 1.93 Å
Mn ×2 at 0.9998 0.7500 0.4999; neighbours 6 O at 1.93 Å
Mn ×2 at 0.8339 0.7517 0.1671; neighbours 6 O at 1.92–1.95 Å
Mn ×2 at 0.3332 0.2502 0.1663; neighbours 6 O at 1.93–1.95 Å
O ×1 at 0.1943 0.5000 0.8128; neighbours 2 Mn at 1.92 Å, 2 Ca at 2.36–2.44 Å, 2 Nd at 2.95–3.04 Å
O ×2 at 0.4284 0.2089 0.8564; neighbours 2 Mn at 1.93 Å, 2 Nd at 2.38–2.56 Å, 1 Ca at 2.66 Å
O ×2 at 0.7864 0.2088 0.0001; neighbours 2 Mn at 1.94 Å, 1 Ca at 2.37 Å, 2 Nd at 2.56–2.67 Å
O ×1 at 0.6605 0.5000 0.8664; neighbours 2 Mn at 1.93 Å, 2 Ca at 2.34–3.12 Å, 2 Nd at 2.42–3.04 Å
O ×1 at 0.6733 0.0000 0.8003; neighbours 2 Mn at 1.94 Å, 2 Ca at 2.35–3.07 Å, 2 Nd at 2.43–3.05 Å
O ×2 at 0.5453 0.7080 0.6667; neighbours 2 Mn at 1.94 Å, 1 Ca at 2.37 Å, 2 Nd at 2.57–2.69 Å
O ×2 at 0.9054 0.7093 0.8118; neighbours 2 Mn at 1.93 Å, 2 Nd at 2.37–2.57 Å, 1 Ca at 2.68 Å
O ×1 at 0.1392 0.0000 0.8513; neighbours 2 Mn at 1.93 Å, 2 Ca at 2.35–2.44 Å, 2 Nd at 2.97 Å
O ×1 at 0.5384 0.5000 0.4799; neighbours 2 Mn at 1.93 Å, 2 Nd at 2.35–2.45 Å, 2 Ca at 3.03–3.07 Å
>>>

To do:
How many lines above contain "structures"?

Result:
1